[Input]
~~~
# Crystal structures (calculated, machine-learned potential, ±1.2 kcal/mol per atom)

Cs2HfCl6
Space group Fm-3m (No. 225), 36 atoms in the conventional cell
Cell: a = 10.257 Å
Cs ×8 at 0.7500 0.7500 0.7500; neighbours 12 Cl at 3.63 Å
Hf ×4 at 0.5000 0.0000 0.5000; neighbours 6 Cl at 2.45 Å
Cl ×24 at 0.5000 0.5000 0.7613; neighbours 1 Hf at 2.45 Å, 4 Cs at 3.63 Å
Volume 269.8 Å³ per formula unit, formation energy -488 kcal/mol
Same arrangement of atoms: Cs2MoBr6, K2OsBr6, Cs2SnI6, Rb2PdCl6

TmNi2Al3
Space group P6/mmm (No. 191), 18 atoms in the conventional cell
Cell: a = 8.933 Å, c = 4.040 Å
Tm ×1 at 0.0000 0.0000 0.0000; neighbours 6 Ni at 2.81 Å, 12 Al at 3.33 Å, 2 Tm at 4.04 Å
Tm ×2 at 0.3333 0.6667 0.5000; neighbours 6 Ni at 3.10 Å, 12 Al at 3.15–3.28 Å, 2 Tm at 4.04 Å
Al ×3 at 0.5000 0.0000 0.0000; neighbours 4 Ni at 2.47 Å, 4 Al at 2.72 Å, 4 Tm at 3.28 Å
Al ×6 at 0.7031 0.0000 0.5000; neighbours 4 Ni at 2.47 Å, 4 Al at 2.65–2.72 Å, 4 Tm at 3.15–3.33 Å
Ni ×6 at 0.1816 0.3632 0.0000; neighbours 6 Al at 2.47 Å, 3 Tm at 2.81–3.10 Å, 2 Ni at 2.81 Å
Volume 93.1 Å³ per formula unit, formation energy -92 kcal/mol
Same arrangement of atoms: YNi2Al3, GdNi2Al3, TbNi2Al3, LuNi2Al3

Nd5BSi3
Space group P6_3/mcm (No. 193), 18 atoms in the conventional cell
Cell: a = 8.785 Å, c = 6.504 Å
Nd ×6 at 0.0000 0.7564 0.2500; neighbours 2 B at 2.69 Å, 5 Si at 3.05–3.52 Å, 10 Nd at 3.71–3.89 Å
Nd ×4 at 0.6667 0.3333 0.0000; neighbours 6 Si at 3.14 Å, 8 Nd at 3.25–3.76 Å
Si ×6 at 0.0000 0.3980 0.2500; neighbours 9 Nd at 3.05–3.52 Å
B ×2 at 0.0000 0.0000 0.0000; neighbours 6 Nd at 2.69 Å
Volume 217.4 Å³ per formula unit, formation energy -106 kcal/mol
Same arrangement of atoms: Ce5CuPb3, Dy5NiPb3, Tb5NiPb3, Hf5Al3C

LiLaTi4O12
Space group Cm (No. 8), 36 atoms in the conventional cell
Cell: a = 7.376 Å, b = 7.981 Å, c = 7.864 Å, β = 90.10 °
Li ×2 at 0.6736 0.5000 0.0002; neighbours 4 O at 1.94–2.04 Å
La ×2 at 0.9792 0.5000 0.5004; neighbours 12 O at 2.53–2.77 Å
Ti ×4 at 0.2435 0.7285 0.7681; neighbours 6 O at 1.83–2.17 Å
Ti ×4 at 0.2448 0.7282 0.2321; neighbours 6 O at 1.83–2.18 Å
O ×4 at 0.9881 0.2657 0.7187; neighbours 2 Ti at 1.87–1.92 Å, 1 La at 2.54 Å
O ×4 at 0.9896 0.7319 0.2809; neighbours 2 Ti at 1.87–1.92 Å, 1 La at 2.53 Å
O ×2 at 0.2417 0.5000 0.7464; neighbours 2 Ti at 1.83 Å, 1 La at 2.73 Å
O ×2 at 0.7351 0.5000 0.7468; neighbours 1 Li at 2.04 Å, 2 Ti at 2.17 Å, 1 La at 2.65 Å
O ×2 at 0.7349 0.5000 0.2534; neighbours 1 Li at 2.04 Å, 2 Ti at 2.18 Å, 1 La at 2.65 Å
O ×2 at 0.2464 0.5000 0.2532; neighbours 2 Ti at 1.83 Å, 1 La at 2.77 Å
O ×4 at 0.7367 0.2637 0.0000; neighbours 2 Ti at 1.85 Å, 1 Li at 1.94 Å
O ×4 at 0.2373 0.7501 0.4999; neighbours 2 Ti at 2.11 Å, 2 La at 2.68–2.76 Å
Volume 231.5 Å³ per formula unit, formation energy -1085 kcal/mol

Li3CrO4
Space group I222 (No. 23), 16 atoms in the conventional cell
Cell: a = 4.409 Å, b = 4.425 Å, c = 8.492 Å
Li ×4 at 0.0000 0.0000 0.7482; neighbours 4 O at 1.94–1.96 Å
Li ×2 at 0.0000 0.5000 0.5000; neighbours 4 O at 1.97 Å
Cr ×2 at 0.5000 0.0000 0.5000; neighbours 4 O at 1.70 Å
O ×8 at 0.2793 0.2284 0.6140; neighbours 1 Cr at 1.70 Å, 3 Li at 1.94–1.97 Å
Volume 82.8 Å³ per formula unit, formation energy -398 kcal/mol

ZnMo2O4
Space group Pnma (No. 62), 28 atoms in the conventional cell
Cell: a = 9.645 Å, b = 2.769 Å, c = 10.426 Å
Zn ×4 at 0.2471 0.2500 0.8117; neighbours 7 O at 2.16–2.20 Å
Mo ×4 at 0.4198 0.7500 0.5756; neighbours 6 O at 2.02–2.25 Å, 4 Mo at 2.61–2.77 Å
~~~

[To do]
Repeat everything above word for word.

[Result]
# Crystal structures (calculated, machine-learned potential, ±1.2 kcal/mol per atom)

Cs2HfCl6
Space group Fm-3m (No. 225), 36 atoms in the conventional cell
Cell: a = 10.257 Å
Cs ×8 at 0.7500 0.7500 0.7500; neighbours 12 Cl at 3.63 Å
Hf ×4 at 0.5000 0.0000 0.5000; neighbours 6 Cl at 2.45 Å
Cl ×24 at 0.5000 0.5000 0.7613; neighbours 1 Hf at 2.45 Å, 4 Cs at 3.63 Å
Volume 269.8 Å³ per formula unit, formation energy -488 kcal/mol
Same arrangement of atoms: Cs2MoBr6, K2OsBr6, Cs2SnI6, Rb2PdCl6

TmNi2Al3
Space group P6/mmm (No. 191), 18 atoms in the conventional cell
Cell: a = 8.933 Å, c = 4.040 Å
Tm ×1 at 0.0000 0.0000 0.0000; neighbours 6 Ni at 2.81 Å, 12 Al at 3.33 Å, 2 Tm at 4.04 Å
Tm ×2 at 0.3333 0.6667 0.5000; neighbours 6 Ni at 3.10 Å, 12 Al at 3.15–3.28 Å, 2 Tm at 4.04 Å
Al ×3 at 0.5000 0.0000 0.0000; neighbours 4 Ni at 2.47 Å, 4 Al at 2.72 Å, 4 Tm at 3.28 Å
Al ×6 at 0.7031 0.0000 0.5000; neighbours 4 Ni at 2.47 Å, 4 Al at 2.65–2.72 Å, 4 Tm at 3.15–3.33 Å
Ni ×6 at 0.1816 0.3632 0.0000; neighbours 6 Al at 2.47 Å, 3 Tm at 2.81–3.10 Å, 2 Ni at 2.81 Å
Volume 93.1 Å³ per formula unit, formation energy -92 kcal/mol
Same arrangement of atoms: YNi2Al3, GdNi2Al3, TbNi2Al3, LuNi2Al3

Nd5BSi3
Space group P6_3/mcm (No. 193), 18 atoms in the conventional cell
Cell: a = 8.785 Å, c = 6.504 Å
Nd ×6 at 0.0000 0.7564 0.2500; neighbours 2 B at 2.69 Å, 5 Si at 3.05–3.52 Å, 10 Nd at 3.71–3.89 Å
Nd ×4 at 0.6667 0.3333 0.0000; neighbours 6 Si at 3.14 Å, 8 Nd at 3.25–3.76 Å
Si ×6 at 0.0000 0.3980 0.2500; neighbours 9 Nd at 3.05–3.52 Å
B ×2 at 0.0000 0.0000 0.0000; neighbours 6 Nd at 2.69 Å
Volume 217.4 Å³ per formula unit, formation energy -106 kcal/mol
Same arrangement of atoms: Ce5CuPb3, Dy5NiPb3, Tb5NiPb3, Hf5Al3C

LiLaTi4O12
Space group Cm (No. 8), 36 atoms in the conventional cell
Cell: a = 7.376 Å, b = 7.981 Å, c = 7.864 Å, β = 90.10 °
Li ×2 at 0.6736 0.5000 0.0002; neighbours 4 O at 1.94–2.04 Å
La ×2 at 0.9792 0.5000 0.5004; neighbours 12 O at 2.53–2.77 Å
Ti ×4 at 0.2435 0.7285 0.7681; neighbours 6 O at 1.83–2.17 Å
Ti ×4 at 0.2448 0.7282 0.2321; neighbours 6 O at 1.83–2.18 Å
O ×4 at 0.9881 0.2657 0.7187; neighbours 2 Ti at 1.87–1.92 Å, 1 La at 2.54 Å
O ×4 at 0.9896 0.7319 0.2809; neighbours 2 Ti at 1.87–1.92 Å, 1 La at 2.53 Å
O ×2 at 0.2417 0.5000 0.7464; neighbours 2 Ti at 1.83 Å, 1 La at 2.73 Å
O ×2 at 0.7351 0.5000 0.7468; neighbours 1 Li at 2.04 Å, 2 Ti at 2.17 Å, 1 La at 2.65 Å
O ×2 at 0.7349 0.5000 0.2534; neighbours 1 Li at 2.04 Å, 2 Ti at 2.18 Å, 1 La at 2.65 Å
O ×2 at 0.2464 0.5000 0.2532; neighbours 2 Ti at 1.83 Å, 1 La at 2.77 Å
O ×4 at 0.7367 0.2637 0.0000; neighbours 2 Ti at 1.85 Å, 1 Li at 1.94 Å
O ×4 at 0.2373 0.7501 0.4999; neighbours 2 Ti at 2.11 Å, 2 La at 2.68–2.76 Å
Volume 231.5 Å³ per formula unit, formation energy -1085 kcal/mol

Li3CrO4
Space group I222 (No. 23), 16 atoms in the conventional cell
Cell: a = 4.409 Å, b = 4.425 Å, c = 8.492 Å
Li ×4 at 0.0000 0.0000 0.7482; neighbours 4 O at 1.94–1.96 Å
Li ×2 at 0.0000 0.5000 0.5000; neighbours 4 O at 1.97 Å
Cr ×2 at 0.5000 0.0000 0.5000; neighbours 4 O at 1.70 Å
O ×8 at 0.2793 0.2284 0.6140; neighbours 1 Cr at 1.70 Å, 3 Li at 1.94–1.97 Å
Volume 82.8 Å³ per formula unit, formation energy -398 kcal/mol

ZnMo2O4
Space group Pnma (No. 62), 28 atoms in the conventional cell
Cell: a = 9.645 Å, b = 2.769 Å, c = 10.426 Å
Zn ×4 at 0.2471 0.2500 0.8117; neighbours 7 O at 2.16–2.20 Å
Mo ×4 at 0.4198 0.7500 0.5756; neighbours 6 O at 2.02–2.25 Å, 4 Mo at 2.61–2.77 Å